
Substance Use Quotes

There are 155 quotes

"It's the relationship you have with it [drugs] and whether that is productive or not."
"A Sprite bottle with purple liquid in it... it's either drank straight out of the bottle or sometimes they mix it with Sprite and call it purple drink."
"If you spent a year figuring out how to make MDMA and how to dispose of the waste effectively, there's no way that you would abuse it by the time you were done."
"People may have robo-tripped once and then never do it again."
"The interesting thing that I find about your work is that although you're obviously engaged in the substances that you take...you've never seen you cross the line into someone who's just kind of recreationally being very blase around the drugs."
"Escaping every hour in a pill, tinctures and potions; they could only face reality. But how can one face reality when they know it not?"
"The crucial thing is what you bring to these experiences. There really isn't a soft mechanical relationship between taking a substance and having a certain experience."
"If the drug test found diet soda, weed, and coffee, and that was like a fireable offense, society's cooked."
"Why do people do drugs? Why do people drink? To escape reality."
"Cannabis pales into insignificance when compared to tobacco and alcohol."
"Alcohol is the most widely used recreational drug and one of the few that is legal in most countries."
"Psychedelics in general are making people better people."
"There's a misconception that cannabis is a gateway drug. And they're finding now that it's actually an exit drug."
"People get [ __ ] upset when I start pointing out their use of caffeine."
"Crack won't even work anymore, I need tranq."
"There's claims from both sides about wide-scale use of alcohol and drugs in order to try and get these guys to overcome their fears and go forward, even though their chance of survival is very, very low."
"Johnny takes substances, he's the monster? She ain't the freaking monster."
"It's hard to be young and cool and hip in Los Angeles with money and time and [__] loads of exotic drugs at your disposal."
"Before you rush to hate this video or mistakenly believe that this is going to help in making them ban kratom, you really do need to hear me out."
"This is what it's like to smoke ecstasy flavor." - Chico Bean
"Substance use can be therapeutic; it breaks your normal pattern."
"I started using when my oldest son was shot and killed 13 years ago."
"Intoxicating vices that allow them to escape their dreary melancholic worlds."
"Son, if I ever hear that you're smoking marijuana, it'll just kill me." - Woody Harrelson
"Every stream like a fiend I wanna try the chronic."
"Some people are gonna be hurting 'cause they can't get their [ __ ] spliff on, that's gonna be something 'cause some people need that to unwind after games."
"MDMA is a very powerful substance that demands we respect it."
"Anybody who's transparent about their use, you know kudos to them."
"Not only is she sure that Roman's heart was responsible for his death, she's now convinced that drugs probably had nothing to do with it."
"Substances are not a treatment, they're a short-term band-aid for underlying problems."
"At what point are you responsible enough to operate heavy machinery or take a substance that's psychotropic?"
"Dimethyltryptamine can be a tool that's incredibly useful and important but it shouldn't be exalted as a Divine Miracle nor treated like a toy."
"I think weed works for some people but if you're like me it can just be another tool in your belt of ways to self-sabotage."
"But what I really wanted to be was 21 and high."
"The vast majority of people who use these substances are not addicted. Maybe 10 to 20 percent are, but 80 to 90 percent are not."
"That dude that always smokes pot gives me amazing feedback."
"I'm just so focused right now, but when I finally slow up and have that time where I could just relax a moment, I'm gonna get high as a [__]."
"Insulin, one of the most dangerous things a bodybuilder could ever use."
"If I'm using a substance to numb my emotional state, my brain's ability to control and regulate my emotional state becomes less necessary."
"Fans all up in the session saying hi, max, they smoking weed on the daily, yo the stress to society, you know it's got me going crazy."
"Stick to one chemical at a time, so you clearly know what effect what is having."
"I'd rather that you be binging on smoke leaf than hurt."
"I did cocaine for 30 years, melatonin? That I could eat 20 times." - Joey Diaz
"Natural or not is not black and white. It's a spectrum."
"Life does improve when you put that [expletive] down and walk away from it."
"There are no known chemical dependencies or addiction to cannabis."
"Medical resources are available to help them either discontinue use or modify their use pattern in a more constructive way."
"This is a psychedelic that you can switch off."
"When I went to go do it, I didn't know, and this is the god's honest truth on me, I didn't know what the [__] I was getting."
"We're trying to pretend like every 21-year-old goes through some adversity and uses weed or alcohol to get through it."
"One of my rules was don't get high, don't get drunk because the one thing you got going is your common sense and your sharpness."
"I smoked meth for seven whole years I still have all my original teeth because I am blessed and lucky man god bless it."
"I don't consider that a drug because again I use it for spiritual practices I do not abuse it same with weed I don't consider those drugs anything of nature not a drug to me."
"Weed gives you a mechanical focus, you know? That's why a lot of people smoke before they work out or they smoke before they clean the house."
"I want a world where people can uh be joyous together though if sometimes that involves the use of substances I don't see why it's always such a Dreadful thing."
"Yes, I have smoked crack cocaine. But no -- do I, am I an addict? No. Have I tried it? Probably in one of my drunken stupors."
"Weed culture is far healthier than the drink culture in this country at least."
"I actually remember thinking I will never for the rest of my life be able to stop taking Kratom."
"It's like no you don't rub it in, you inhale it. It's like putting ice in your veins with a syringe, you know."
"No pills, no powder. If you want to smoke weed, great. I'd rather you smoke weed than drink alcohol."
"If you don't have a problem with the substance, it shouldn't be a problem not to use it, especially if someone that loves you is concerned about it."
"You should never use an unknown substance, but if you choose to, we encourage you to start slow, start low, and never use alone."
"Meth in my life, truthfully, it's like a multivitamin."
"The data show that if you are the kind of parents that is consistently messaging total abstinence until 21, then your child is less likely to have substance use disorder during their lifetime."
"Cocaine, but ecstasy was the one that did it."
"It's like, I feel like, I don't know, the whole science behind it, but there's no way, like scientifically, that you're producing like the right hormones and like you have like the right just like clear-headed like space, like you just can't."
"But you know what I mean, by, you know, like, if you're drinking every freaking day, you're getting high every day, like, it doesn't even matter if you're smoking weed and drinking every day, like, you are not showing good behavior."
"dude I spend a lot of my marriage going to like little kids birthdays for people I didn't know just stoned out of my [ __ ] mind."
"I take mushrooms. I don't take microdose. I take a big fistful. I'm California sober. I take edibles. Weed sometimes. I just haven't had a drink in 34 years."
"Like bro ayahuasca exists why is man only drinking alcohol like what."
"I got two accommodations from the captain from the work I did while I was on cocaine."
"This is all from an invisible amount of a substance in a rinsed out baggie."
"Weed or die... Tick Tock or die... I mean, I used to be Vine or die... but six-second videos, that's too short."
"My levels are so low for someone who took ostarine."
"I care for all the Sweetwood and give everybody H."
"What are we gonna do? We're going to do some crank and some Plastics."
"Man, I might be high, I'd be drunk, I might be lit, but at the end of the day, you're still going to get good content, and you're going to get a good amount of views."
"...when you deliver a joke that you wrote and you created that's why so many times uh we turn to other substances because we're trying to find that same feeling you know that throwing a grenade and you going wow I knew it was funny I didn't know it was that funny."
"My whole thing was like, I like to have a drink and then smoke a joint. If I smoke a joint and then have the drink, it's somehow something about the chemical mix-up in my brain."
"In all this discussion all we're doing is we're saying look their substances out there some people find them useful some people don't find them useful everybody is different."
"I don't need drugs for some freak [__] I'm just high all the time."
"We've had this demonization of substance use in this country for so many years, and the thing is, human beings haven't changed."
"If you want to call marijuana a gateway drug, it's because you can close the gate."
"Typically, people will describe starting using a substance for one of two reasons: either to have fun or to solve a problem."
"Moral of the story is don't get complacent when it comes to these substances. Your body changes all the time and what feels okay for you one day may not be okay later. Peace and love, y'all."
"The sin really is inebriation, an excessive inebriation. I don't think God's up there looking at you for smoking a joint to deal with your anxiety and deciding that you're going to hell."
"It's very important for us to pay attention to our mental health, but back then, get you a blunt, roll up, man."
"My jacket pocket full of weed, everything that I should ever need."
"One drag of spice, and the panic is so big."
"Don't go to work high if you want to keep your job."
"I mean I'm seriously they're about the same age yeah they probably did a similar amount of coke one of them still standing."
"Coco did a quarter ounce of mushrooms, he smoked nearly an ounce of my weed, drank beers all day long, and then went down and did The Comedy Store and copped."
"It's like that but with [ __ ] with like kind of Argus [ __ ] all that stuff but like cocaine maybe that with cocaine that really is the key."
"Cocaine is God's way of saying you're making too damn much money."
Deprotonation enthalpies (computed, gas phase, 298.15 K, from a machine-learned potential, ±0.5 kcal/mol)

**CC(=O)c1cccc(C(=O)O)c1**

{"ion_formed": "CC(=O)c1cccc(C(=O)[O-])c1", "atom": "O", "deprotonation_enthalpy_kcal_per_mol": 334.1}
{"ion_formed": "[CH2-]C(=O)c1cccc(C(=O)O)c1", "atom": "C", "deprotonation_enthalpy_kcal_per_mol": 357.0}

**CC(=O)c1cccc(C(F)(F)F)c1**

{"ion_formed": "[CH2-]C(=O)c1cccc(C(F)(F)F)c1", "atom": "C", "deprotonation_enthalpy_kcal_per_mol": 355.6}

**CC(=O)c1cccc(C)c1**

{"ion_formed": "[CH2-]C(=O)c1cccc(C)c1", "atom": "C", "deprotonation_enthalpy_kcal_per_mol": 363.4}

**CC(=O)c1cccc(C2CC2)c1**

{"ion_formed": "[CH2-]C(=O)c1cccc(C2CC2)c1", "atom": "C", "deprotonation_enthalpy_kcal_per_mol": 363.3}

**CC(=O)c1cccc(C=O)c1**

{"ion_formed": "[CH2-]C(=O)c1cccc(C=O)c1", "atom": "C", "deprotonation_enthalpy_kcal_per_mol": 355.4}

**CC(=O)c1cccc(CC(=O)O)c1**

{"ion_formed": "CC(=O)c1cccc(CC(=O)[O-])c1", "atom": "O", "deprotonation_enthalpy_kcal_per_mol": 335.3}
{"ion_formed": "CC(=O)c1cccc([CH-]C(=O)O)c1", "atom": "C", "deprotonation_enthalpy_kcal_per_mol": 343.8}
{"ion_formed": "[CH2-]C(=O)c1cccc(CC(=O)O)c1", "atom": "C", "deprotonation_enthalpy_kcal_per_mol": 356.4}

**CC(=O)c1cccc(CCl)c1**

{"ion_formed": "[CH2-]C(=O)c1cccc(CCl)c1", "atom": "C", "deprotonation_enthalpy_kcal_per_mol": 359.0}

**CC(=O)c1cccc(Cl)c1**

{"ion_formed": "[CH2-]C(=O)c1cccc(Cl)c1", "atom": "C", "deprotonation_enthalpy_kcal_per_mol": 357.8}


Calculated isomers (gas phase, 298.15 K)

**C13H14FN (±0.7 kcal/mol)**

isomer: relative enthalpy (kcal/mol)
C[C@H](CN)c1cc(F)c2ccccc2c1: 0.0
NC/C=C/C=C/C=C/c1ccc(F)cc1: 39.1
C=CC(C=C)N/C=C\c1ccc(F)cc1: 51.1

**C8H4F3N3O4 (±0.3 kcal/mol)**

C#CO/N=C\O/N=C/c1nocc1OC(F)(F)F: 0.0
C#CO/N=C\O/N=C\c1nocc1OC(F)(F)F: 1.8
C#CO/N=C/O/N=C/c1nocc1OC(F)(F)F: 1.9
C#CO/N=C/O/N=C\c1nocc1OC(F)(F)F: 4.2

**C16H25N3O3S2 (±0.3 kcal/mol)**

CC(=O)NCOc1nc(CCC[C@H]2CCC[C@@H]3CSCS[C@H]23)no1: 0.0
CC(=O)NCOc1nc(CCC[C@H]2CCC[C@H]3CSCS[C@@H]23)no1: 4.1
CC(=O)NCOc1nc(CCC[C@H]2CCC[C@@H]3CSCS[C@@H]23)no1: 4.1


Computed acidities of CS(=O)(=O)c1cccnc1S (isolated molecules, 298.15 K, ±0.5 kcal/mol):

ion formed,atom,deprotonation enthalpy (kcal/mol)
CS(=O)(=O)c1cccnc1[S-],S,327.5
[CH2-]S(=O)(=O)c1cccnc1S,C,353.9
"Everybody's pitching something, everybody's on all the time. But like not in a fun, cool way. That's everyone's on coke."
"He never suffered from any sort of mental health issues, he didn't drink, said he didn't take drugs."
"How does a person live with the knowledge that all of the kings that have ever existed have never felt such Bliss as I have with this little white powder?"
"But if you're high every day, then obviously you're high when you're true, do you understand?"
"Take the three grams, man, you're crazy, take your three grams over the four ounces."
"if you do whippets and you get a brain freeze and you're wearing sandals bro, I mean you could end up time-traveling right there."
"Can a Christian live before God in a way that pleases the Lord and be involved in smoking or eating?"
"The caffeine would make me anxious, alcohol would bring me back down, and I was kind of going through this motion sickness throughout the day of toggling between alcohol, anxiety, coffee, and all kinds of stuff."
"People don't decide they want to poop in public for no real reason. There's probably some substance use or mental health issues going on."
"I genuinely don't know if this is laden undiagnosed mental illness or if he's on some kind of substance and having a mental break from the world's worst midlife crisis."
"If I get stoned or if I have a couple drinks during the week, or anything like it, it's kind of like I don't want my next day to be [ __ ] up."
"He was also said to be high on LSD, speed and marijuana while filming, but then again who wasn't?"
"Danny, you can never get Garrett to the party unless you brought some cocaine and some hookers."
"John, when he and I were both into the cocaine thing, never really talked to me unless he needed cocaine."
"We see a really beautiful relationship between the perception of harm and the rate of use."
"Cocaine's a hell of a drug it is so I'm gonna try it one day."
"Hey, they're gonna smoke that popper."
"You know, when you're able to turn things around and use things like that as, like, a positive thing and help people, you know what I mean, it's much better than saying, 'Oh, I don't want to feel this way. I'm going to go get high,' you know what I mean, and running from it."
"Substance use and misuse is common, partly due to impulsivity and distress."
"Maybe we could smoke and, you know, see what happens after."
"You're not really getting that high most of the time when you're smoking."
"You get the real high, like hallucinating ass, just watching YouTube videos."
"Are you on that stuff? No, no, you swear to God? No, I can't."
"I can smoke 10 Blunts and drive for sure but I can't take 10 shots and drive."
"I'm still drinking. Don't worry, everyone. But, you know, I'm trying to find other ways to just take the edge off, you know? And since I can't do it in a healthy way like my therapist suggests, then I just do it with substances."
"What's the prevalence of substance use among adults with ADHD? We know that they are at increased risk."
"Use people-first language when talking about substance use and addiction."
"I liked drinking, I liked the way it made me feel."
"The peace can't come from a drink, the peace can't come from a blunt, the peace can't come from a lie."
"Alcohol is not my drug of choice; it's my drug of no choice."
"Why is everybody have to be high, you know? Why is everybody numbing themselves?"
"Don't let cannabis ruin your lungs, American youth."
"A recent Australian study found that stimulant use is associated with excessive drinking while cannabis use is not."
"If someone continues to use, it should be a sign to the providers that something isn't right."
"The question is not why are you using drugs, the question is what is going on inside of you that this is the best way your body's figured out how to cope."
"Substance use disorder is a diagnosis that's made by a checklist of 11 items."
"The best way to treat any substance use disorder is comprehensively."
"Know who the hell you are before you decide to go on any substance."
"It's not about the weed, it's about what's going on underneath it."
"I would rather be around potheads than people that are blackout drunks."
"Weed smokers are way more accepting of people who don't smoke than alcohol people are of people who don't drink."